To do.
Write out the material further down again, unchanged.

Input.
=====
## Relaxed crystal structures (computed, ±1.2 kcal/mol per atom)

Ba2CoUO6
Space group Fm-3m (No. 225), 40 atoms in the conventional cell
Cell: a = 8.344 Å
Ba ×8 at 0.7500 0.2500 0.7500; neighbours 12 O at 2.95 Å
U ×4 at 0.0000 0.5000 0.5000; neighbours 6 O at 2.07 Å
Co ×4 at 0.0000 0.0000 0.5000; neighbours 6 O at 2.10 Å
O ×24 at 0.5000 0.7516 0.5000; neighbours 1 U at 2.07 Å, 1 Co at 2.10 Å, 4 Ba at 2.95 Å
Volume 145.2 Å³ per formula unit, formation energy -697 kcal/mol

Sr2V2OF10
Space group Cmce (No. 64), 120 atoms in the conventional cell
Cell: a = 7.810 Å, b = 19.488 Å, c = 10.630 Å
Sr ×8 at 0.0000 0.1150 0.9622; neighbours 8 F at 2.38–2.59 Å
Sr ×8 at 0.2500 0.2866 0.7500; neighbours 10 F at 2.46–2.92 Å
V ×8 at 0.0000 0.1722 0.5697; neighbours 1 O at 1.55 Å, 5 F at 1.85–2.16 Å
V ×8 at 0.2500 0.4708 0.7500; neighbours 6 F at 1.86–2.01 Å
O ×8 at 0.0000 0.0935 0.5476; neighbours 1 V at 1.55 Å
F ×8 at 0.0000 0.2809 0.6092; neighbours 1 V at 2.16 Å, 3 Sr at 2.46–2.56 Å
F ×8 at 0.0000 0.2985 0.9015; neighbours 1 V at 1.88 Å, 2 Sr at 2.54 Å
F ×8 at 0.0000 0.4671 0.7924; neighbours 2 V at 2.01 Å
F ×8 at 0.0000 0.1753 0.7455; neighbours 1 V at 1.87 Å, 3 Sr at 2.59–2.92 Å
F ×16 at 0.3034 0.0353 0.6266; neighbours 1 V at 1.86 Å, 1 Sr at 2.38 Å
F ×16 at 0.2053 0.3947 0.6353; neighbours 1 V at 1.95 Å, 2 Sr at 2.45 Å
F ×16 at 0.2323 0.1888 0.5805; neighbours 1 V at 1.85 Å, 2 Sr at 2.58–2.63 Å
Volume 202.3 Å³ per formula unit, formation energy -1201 kcal/mol

ZrIrAs
Space group F-43m (No. 216), 12 atoms in the conventional cell
Cell: a = 6.035 Å
Zr ×4 at 0.0000 0.5000 0.5000; neighbours 4 As at 2.61 Å, 6 Ir at 3.02 Å, 12 Zr at 4.27 Å
As ×4 at 0.2500 0.2500 0.2500; neighbours 4 Ir at 2.61 Å, 4 Zr at 2.61 Å
Ir ×4 at 0.5000 0.5000 0.5000; neighbours 4 As at 2.61 Å, 6 Zr at 3.02 Å
Volume 55.0 Å³ per formula unit, formation energy -29 kcal/mol

Cu2Cr3NbS8
Space group P-1 (No. 2), 28 atoms in the conventional cell
Cell: a = 3.453 Å, b = 11.348 Å, c = 12.103 Å, α = 90.53 °, β = 93.23 °, γ = 96.35 °
Nb ×2 at 0.7247 0.1438 0.6999; neighbours 6 S at 2.29–2.60 Å
Cr ×2 at 0.7813 0.1127 0.0713; neighbours 6 S at 2.35–2.50 Å
Cr ×2 at 0.2047 0.3882 0.5680; neighbours 6 S at 2.37–2.52 Å
Cr ×2 at 0.3312 0.3561 0.2005; neighbours 6 S at 2.35–2.62 Å
Cu ×2 at 0.3001 0.1636 0.3669; neighbours 4 S at 2.28–2.37 Å
Cu ×2 at 0.6207 0.4055 0.9455; neighbours 5 S at 2.27–2.85 Å
S ×2 at 0.0991 0.0158 0.6195; neighbours 2 Nb at 2.29–2.60 Å, 1 Cu at 2.34 Å
S ×2 at 0.8695 0.4772 0.1297; neighbours 3 Cu at 2.32–2.44 Å, 2 Cr at 2.35–2.39 Å
S ×2 at 0.7413 0.0319 0.8821; neighbours 3 Cr at 2.40–2.50 Å, 1 Nb at 2.56 Å
S ×2 at 0.2494 0.4711 0.3848; neighbours 4 Cr at 2.37–2.62 Å
S ×2 at 0.8062 0.2142 0.2455; neighbours 2 Cu at 2.31–2.37 Å, 3 Cr at 2.38–2.47 Å
S ×2 at 0.2409 0.2890 0.7527; neighbours 2 Nb at 2.35–2.57 Å, 1 Cr at 2.52 Å, 1 Cu at 2.85 Å
S ×2 at 0.3201 0.2464 0.0302; neighbours 1 Cu at 2.27 Å, 3 Cr at 2.35–2.39 Å
S ×2 at 0.6336 0.2486 0.5209; neighbours 1 Cu at 2.28 Å, 2 Cr at 2.37–2.43 Å, 1 Nb at 2.50 Å
Volume 235.3 Å³ per formula unit, formation energy -231 kcal/mol
=====

Result.
## Relaxed crystal structures (computed, ±1.2 kcal/mol per atom)

Ba2CoUO6
Space group Fm-3m (No. 225), 40 atoms in the conventional cell
Cell: a = 8.344 Å
Ba ×8 at 0.7500 0.2500 0.7500; neighbours 12 O at 2.95 Å
U ×4 at 0.0000 0.5000 0.5000; neighbours 6 O at 2.07 Å
Co ×4 at 0.0000 0.0000 0.5000; neighbours 6 O at 2.10 Å
O ×24 at 0.5000 0.7516 0.5000; neighbours 1 U at 2.07 Å, 1 Co at 2.10 Å, 4 Ba at 2.95 Å
Volume 145.2 Å³ per formula unit, formation energy -697 kcal/mol

Sr2V2OF10
Space group Cmce (No. 64), 120 atoms in the conventional cell
Cell: a = 7.810 Å, b = 19.488 Å, c = 10.630 Å
Sr ×8 at 0.0000 0.1150 0.9622; neighbours 8 F at 2.38–2.59 Å
Sr ×8 at 0.2500 0.2866 0.7500; neighbours 10 F at 2.46–2.92 Å
V ×8 at 0.0000 0.1722 0.5697; neighbours 1 O at 1.55 Å, 5 F at 1.85–2.16 Å
V ×8 at 0.2500 0.4708 0.7500; neighbours 6 F at 1.86–2.01 Å
O ×8 at 0.0000 0.0935 0.5476; neighbours 1 V at 1.55 Å
F ×8 at 0.0000 0.2809 0.6092; neighbours 1 V at 2.16 Å, 3 Sr at 2.46–2.56 Å
F ×8 at 0.0000 0.2985 0.9015; neighbours 1 V at 1.88 Å, 2 Sr at 2.54 Å
F ×8 at 0.0000 0.4671 0.7924; neighbours 2 V at 2.01 Å
F ×8 at 0.0000 0.1753 0.7455; neighbours 1 V at 1.87 Å, 3 Sr at 2.59–2.92 Å
F ×16 at 0.3034 0.0353 0.6266; neighbours 1 V at 1.86 Å, 1 Sr at 2.38 Å
F ×16 at 0.2053 0.3947 0.6353; neighbours 1 V at 1.95 Å, 2 Sr at 2.45 Å
F ×16 at 0.2323 0.1888 0.5805; neighbours 1 V at 1.85 Å, 2 Sr at 2.58–2.63 Å
Volume 202.3 Å³ per formula unit, formation energy -1201 kcal/mol

ZrIrAs
Space group F-43m (No. 216), 12 atoms in the conventional cell
Cell: a = 6.035 Å
Zr ×4 at 0.0000 0.5000 0.5000; neighbours 4 As at 2.61 Å, 6 Ir at 3.02 Å, 12 Zr at 4.27 Å
As ×4 at 0.2500 0.2500 0.2500; neighbours 4 Ir at 2.61 Å, 4 Zr at 2.61 Å
Ir ×4 at 0.5000 0.5000 0.5000; neighbours 4 As at 2.61 Å, 6 Zr at 3.02 Å
Volume 55.0 Å³ per formula unit, formation energy -29 kcal/mol

Cu2Cr3NbS8
Space group P-1 (No. 2), 28 atoms in the conventional cell
Cell: a = 3.453 Å, b = 11.348 Å, c = 12.103 Å, α = 90.53 °, β = 93.23 °, γ = 96.35 °
Nb ×2 at 0.7247 0.1438 0.6999; neighbours 6 S at 2.29–2.60 Å
Cr ×2 at 0.7813 0.1127 0.0713; neighbours 6 S at 2.35–2.50 Å
Cr ×2 at 0.2047 0.3882 0.5680; neighbours 6 S at 2.37–2.52 Å
Cr ×2 at 0.3312 0.3561 0.2005; neighbours 6 S at 2.35–2.62 Å
Cu ×2 at 0.3001 0.1636 0.3669; neighbours 4 S at 2.28–2.37 Å
Cu ×2 at 0.6207 0.4055 0.9455; neighbours 5 S at 2.27–2.85 Å
S ×2 at 0.0991 0.0158 0.6195; neighbours 2 Nb at 2.29–2.60 Å, 1 Cu at 2.34 Å
S ×2 at 0.8695 0.4772 0.1297; neighbours 3 Cu at 2.32–2.44 Å, 2 Cr at 2.35–2.39 Å
S ×2 at 0.7413 0.0319 0.8821; neighbours 3 Cr at 2.40–2.50 Å, 1 Nb at 2.56 Å
S ×2 at 0.2494 0.4711 0.3848; neighbours 4 Cr at 2.37–2.62 Å
S ×2 at 0.8062 0.2142 0.2455; neighbours 2 Cu at 2.31–2.37 Å, 3 Cr at 2.38–2.47 Å
S ×2 at 0.2409 0.2890 0.7527; neighbours 2 Nb at 2.35–2.57 Å, 1 Cr at 2.52 Å, 1 Cu at 2.85 Å
S ×2 at 0.3201 0.2464 0.0302; neighbours 1 Cu at 2.27 Å, 3 Cr at 2.35–2.39 Å
S ×2 at 0.6336 0.2486 0.5209; neighbours 1 Cu at 2.28 Å, 2 Cr at 2.37–2.43 Å, 1 Nb at 2.50 Å
Volume 235.3 Å³ per formula unit, formation energy -231 kcal/mol